Before the EPA Environmental Appeals Board
- Successfully defended a PSD permit that authorized an expansion of a major chemical manufacturing plant. In representing the permittee, Sidley’s briefing defeated arguments by a national environmental group that the new units were required to install carbon capture and sequestration units, an experiment control technology that is so expensive that it would have made the expansion unaffordable.
- Successfully defended a PSD permit that authorized the construction of a greenfield natural gas electric generating station from a challenge by a national environmental group claiming that solar power should be required to be installed to offset greenhouse gas emissions from the proposed project.
- The defense of a PSD permit for the construction of new gas-fired peaking units. The firm, working on behalf of the permittee, successfully persuaded the EPA Environmental Appeals Board (EAB) to reject an environmental group’s claim that the plant was required to use combined cycle combustion turbines as Best Available Control Technology (BACT), as doing so would make it technologically impossible for the units to fulfill their role in providing peaking generation.
- The defense of a PSD permit for a wood-fired power plant. We represented the permittee in a successful defense of the appeal by local residents and a non-governmental organization to challenge the permit on BACT and other technical grounds.
- Successfully defended a PSD permit on behalf of a major utility before the EAB. We defended the appeal against several environmental groups raising claims regarding control technology determinations and environmental justice issues.
- Defended a PSD permit on behalf of a developer of a greenfield coal-fired power plant on Indian Land before the EAB. We defended the appeal against several national environmental groups raising claims regarding control technology determinations, air modeling and many other NSR/PSD permitting requirements.
- Represented a major industrial company before EAB in petitioning for reimbursement of remedial expenses.
- Represented an industry trade association as amicus curiae before EAB in appeal of a Title V permit against challenges by environmental groups raising novel claims regarding the definition of a “source” under the Clean Air Act.
- Represented an industry trade association as amicus curiae before the EAB and the Ninth Circuit Court of Appeals in a series of challenges to Clean Air Act permits for off-shore oil drilling operations in Alaska.
Before Federal and State Appellate Bodies
- Successfully defended a PSD permit for the construction of a new biomass fuel power plant at a lumber mill, including the BACT selected for greenhouse gas emissions.
- Successfully defended a state permit for oil and gas compressor stations before the state appellate court where petitioners claimed NSR/PSD regulations required oil and gas sites to be aggregated as one source.
- Successfully defended a PSD/Title V permit for a new coal-fired power plant on behalf of a major utility company. We defended those permits from broad-based challenges by neighbors and national environmental groups in a two-week evidentiary hearing before a state administrative board, through the state court system and before the Arkansas Supreme Court. Our team also successfully defended the client against a parallel Clean Air Act lawsuit in federal district court and before the Eighth Circuit Court of Appeals.
- Successfully defended three large electric utilities in major NSR enforcement actions in district courts—two settled on advantageous terms, and in a third, Sidley handled the only NSR case to be successfully defended in a jury trial. We also successfully defended a utility on appeal for the Seventh Circuit in a major NSR enforcement action.
- Successfully appealed a minor source permit where the appeals court rejected a state permitting agency’s novel legal theory used to combine two separate sources owned by two different companies under a single permit.
- Represented numerous companies, including petroleum refining, wood products, glass and chemicals manufacturing companies, in NSR enforcement cases brought by the U.S. Department of Justice.
- Advised numerous trade associations in connection with many EPA Clean Air Act rulemakings, including challenges to EPA rules in the U.S. Courts of Appeals.
- Successfully represented an industry trade association as amicus curiae before the Sixth Circuit Court of Appeals in a gas company’s appeal of an EPA determination requiring it to obtain a Title V and PSD permit. Citing arguments made on behalf of our client, the court reversed the EPA’s 30-year-old interpretation of “source” under the Clean Air Act.
Permitting Advice and Compliance
- Assisted companies from the electric utility, chemical, petroleum, cement and general manufacturing industries in developing and implementing multi-facility Title V operating permit programs, including NSR/PSD issues. We also aided in strategic decisions regarding whether facilities qualify for minor and “synthetic minor” permits to avoid Title V status, developing model applications and permits and negotiating permit terms and conditions.
- Assisted a client in successfully obtaining a PSD permit for a new major greenfield steel mill. We provided advice on permit negotiating strategies, as well as legal and practical advice related to the complex modeling analyses required for PSD permit applications and to the control technology selection issues.
- Assisted a major meat processor in successfully obtaining air permits for a new greenfield processing plant with multiple ovens and smoke houses.
- Assisted a major refining company in obtaining minor and major source Clean Air Act permits throughout various refineries nationwide. We worked closely with technical consultants to ensure permits were legally defensible and the permitting process was robust and complete.
- Assisted an alternative energy supplier in developing plans to comply with air permitting requirements applicable to the construction and operation of district cooling plants to serve the downtown area of a large city.
(simulation data from elsewhere)
'''
# Relaxed crystal structures (calculated, ±3 kJ/mol per atom)

### MgAl2O4
Space group R3m (No. 160), 168 atoms in the conventional cell
Cell: a = 5.680 Å, c = 55.916 Å
Mg ×3 at 0.6667 0.3333 0.4889; neighbours 4 O at 1.90–1.96 Å
Mg ×3 at 0.0000 0.0000 0.4052; neighbours 4 O at 1.90–1.95 Å
Mg ×3 at 0.3333 0.6667 0.4162; neighbours 6 O at 1.98–2.05 Å
Mg ×3 at 0.0000 0.0000 0.6552; neighbours 4 O at 1.90–1.94 Å
Mg ×3 at 0.3333 0.6667 0.5728; neighbours 4 O at 1.90–1.93 Å
Mg ×3 at 0.3333 0.6667 0.6659; neighbours 6 O at 2.00–2.05 Å
Mg ×3 at 0.0000 0.0000 0.5947; neighbours 4 O at 1.93–2.03 Å
Mg ×3 at 0.0000 0.0000 0.4998; neighbours 6 O at 1.98–2.06 Å
Al ×9 at 0.6758 0.8379 0.4585; neighbours 6 O at 1.86–2.00 Å
Al ×9 at 0.0087 0.5044 0.3751; neighbours 6 O at 1.85–2.01 Å
Al ×9 at 0.0056 0.5028 0.6250; neighbours 6 O at 1.85–2.03 Å
Al ×3 at 0.6667 0.3333 0.4282; neighbours 4 O at 1.82–1.86 Å
Al ×9 at 0.3382 0.1691 0.5421; neighbours 6 O at 1.89–1.96 Å
Al ×3 at 0.0000 0.0000 0.3450; neighbours 4 O at 1.82–1.83 Å
Al ×3 at 0.6667 0.3333 0.5840; neighbours 6 O at 1.87–1.92 Å
Al ×3 at 0.3333 0.6667 0.5109; neighbours 4 O at 1.80–1.85 Å
O ×9 at 0.8470 0.6939 0.4767; neighbours 2 Al at 1.86 Å, 2 Mg at 1.90–1.98 Å
O ×3 at 0.0000 0.0000 0.4400; neighbours 3 Al at 1.90 Å, 1 Mg at 1.95 Å
O ×9 at 0.1804 0.3608 0.3932; neighbours 2 Al at 1.85 Å, 2 Mg at 1.90–1.98 Å
O ×9 at 0.0127 0.5063 0.4395; neighbours 3 Al at 1.82–1.95 Å, 1 Mg at 2.05 Å
O ×3 at 0.3333 0.6667 0.3566; neighbours 3 Al at 1.90 Å, 1 Mg at 1.94 Å
O ×3 at 0.3333 0.6667 0.4779; neighbours 4 Al at 1.85–2.00 Å
O ×9 at 0.1793 0.3585 0.6427; neighbours 2 Al at 1.85 Å, 2 Mg at 1.90–2.00 Å
O ×9 at 0.3473 0.1737 0.3561; neighbours 3 Al at 1.82–1.94 Å, 1 Mg at 2.05 Å
O ×3 at 0.6667 0.3333 0.3949; neighbours 4 Al at 1.86–2.01 Å
O ×3 at 0.3333 0.6667 0.6067; neighbours 1 Mg at 1.90 Å, 3 Al at 1.91 Å
O ×9 at 0.5189 0.0378 0.5616; neighbours 3 Al at 1.89–1.92 Å, 1 Mg at 1.93 Å
O ×9 at 0.3739 0.1869 0.6054; neighbours 3 Al at 1.87–1.91 Å, 1 Mg at 1.93 Å
O ×3 at 0.6667 0.3333 0.6456; neighbours 4 Al at 1.83–2.03 Å
O ×3 at 0.6667 0.3333 0.5241; neighbours 3 Al at 1.91 Å, 1 Mg at 1.96 Å
O ×9 at 0.6735 0.8367 0.5228; neighbours 3 Al at 1.80–1.96 Å, 1 Mg at 2.06 Å
O ×3 at 0.0000 0.0000 0.5584; neighbours 3 Al at 1.90 Å, 1 Mg at 2.03 Å
Volume 65.1 Å³ per formula unit, formation energy −2294 kJ/mol

### Li5Co4Si4O16
Space group Cc (No. 9), 116 atoms in the conventional cell
Cell: a = 12.952 Å, b = 9.927 Å, c = 10.279 Å, β = 90.29 °
Li ×4 at 0.5675 0.4643 0.8418; neighbours 4 O at 1.96–2.05 Å
Li ×4 at 0.0677 0.4655 0.8440; neighbours 4 O at 1.87–1.99 Å
Li ×4 at 0.8179 0.7129 0.6646; neighbours 4 O at 1.92–2.02 Å
Li ×4 at 0.8124 0.2193 0.6617; neighbours 4 O at 1.94–2.06 Å
Li ×4 at 0.4383 0.5081 0.5792; neighbours 4 O at 1.93–2.27 Å
Co ×4 at 0.3100 0.4617 0.8368; neighbours 4 O at 1.91–2.01 Å
Co ×4 at 0.8154 0.4654 0.8460; neighbours 4 O at 1.85–1.88 Å
Co ×4 at 0.0679 0.2230 0.6618; neighbours 4 O at 1.82–1.91 Å
Co ×4 at 0.0665 0.7087 0.6647; neighbours 4 O at 1.83–1.87 Å
Si ×4 at 0.9405 0.7144 0.9085; neighbours 4 O at 1.60–1.65 Å
Si ×4 at 0.9438 0.2145 0.9105; neighbours 4 O at 1.63 Å
Si ×4 at 0.6880 0.4669 0.5941; neighbours 4 O at 1.62–1.65 Å
Si ×4 at 0.1954 0.4649 0.5863; neighbours 4 O at 1.59–1.65 Å
O ×4 at 0.6965 0.4916 0.9420; neighbours 1 Si at 1.62 Å, 1 Co at 1.85 Å, 1 Li at 1.98 Å
O ×4 at 0.1894 0.5041 0.9345; neighbours 1 Si at 1.59 Å, 1 Li at 1.87 Å, 1 Co at 1.91 Å
'''
- Successfully assisted a minerals company with operations in the western United States in obtaining a reversal of the EPA’s interpretation of the definition of “source” under the Title V and NSR programs.
- Assisted various refining and industrial clients in responding to petitions to the EPA Administrator to object to Title V permits under the Clean Air Act.